[Exercise]
Copy the lines below from the one with "10.747" on.

[Given]
____________
# Crystal structures (computed, ±1.5 kcal/mol per atom)

PuPd3
Space group I4/mmm (No. 139), 8 atoms in the conventional cell
Cell: a = 4.097 Å, c = 8.233 Å
Pu ×2 at 0.5000 0.5000 0.5000; neighbours 12 Pd at 2.90 Å, 4 Pu at 4.10 Å
Pd ×4 at 0.0000 0.5000 0.2500; neighbours 8 Pd at 2.90 Å, 4 Pu at 2.90 Å
Pd ×2 at 0.5000 0.5000 0.0000; neighbours 4 Pu at 2.90 Å, 8 Pd at 2.90 Å
Volume 69.1 Å³ per formula unit, formation energy -61 kcal/mol
Same arrangement of atoms: TaPd3, LaGd3, AcPm3

LiTaWO6
Space group Cc (No. 9), 36 atoms in the conventional cell
Cell: a = 10.280 Å, b = 10.290 Å, c = 7.248 Å, β = 132.99 °
Li ×4 at 0.7711 0.8217 0.0734; neighbours 2 O at 1.90–1.93 Å
Ta ×4 at 0.5101 0.5093 0.0102; neighbours 6 O at 1.85–2.17 Å
W ×4 at 0.7793 0.7482 0.5357; neighbours 6 O at 1.75–2.23 Å
O ×4 at 0.8085 0.1348 0.8618; neighbours 1 Li at 1.90 Å, 1 W at 1.91 Å, 1 Ta at 2.02 Å
O ×4 at 0.8059 0.1296 0.2358; neighbours 1 W at 1.79 Å, 1 Ta at 2.17 Å
O ×4 at 0.4971 0.8129 0.2435; neighbours 2 W at 1.75–2.23 Å
O ×4 at 0.9720 0.9322 0.2141; neighbours 1 Li at 1.93 Å, 2 Ta at 1.94–1.99 Å
O ×4 at 0.6814 0.6306 0.2359; neighbours 1 Ta at 1.85 Å, 1 W at 2.05 Å
O ×4 at 0.6737 0.3757 0.0899; neighbours 1 W at 1.88 Å, 1 Ta at 1.93 Å
Volume 140.2 Å³ per formula unit, formation energy -525 kcal/mol

Mo5Ge3N9
Space group P1 (No. 1), 68 atoms in the conventional cell
Cell: a = 7.158 Å, b = 7.166 Å, c = 15.030 Å, α = 89.13 °, β = 88.59 °, γ = 83.58 °
Ge: neighbours 3 to 5 N at 1.81–2.21 Å, 0 to 4 Mo at 2.62–2.88 Å
Mo: neighbours 3 to 7 N at 1.86–2.77 Å, 1 to 5 Mo at 2.37–2.89 Å, 0 to 2 Ge at 2.62–2.88 Å
N: neighbours 0 to 2 Ge at 1.81–2.21 Å, 2 to 4 Mo at 1.86–2.77 Å
Volume 191.5 Å³ per formula unit, formation energy 93 kcal/mol

* * *

# Relaxed crystal structure (computed, machine-learned potential, ±0.7 kcal/mol per atom)

Cs2KAuCl6
Space group Fm-3m (No. 225), 40 atoms in the conventional cell
Cell: a = 10.747 Å
Cs ×8 at 0.7500 0.7500 0.2500; neighbours 12 Cl at 3.81 Å
K ×4 at 0.0000 0.0000 0.0000; neighbours 6 Cl at 2.92 Å
Au ×4 at 0.5000 0.0000 0.0000; neighbours 6 Cl at 2.46 Å
Cl ×24 at 0.7287 0.0000 0.0000; neighbours 1 Au at 2.46 Å, 1 K at 2.92 Å, 4 Cs at 3.81 Å
Volume 310.3 Å³ per formula unit, formation energy −333 kcal/mol
____________

[Solution]
Cell: a = 10.747 Å
Cs ×8 at 0.7500 0.7500 0.2500; neighbours 12 Cl at 3.81 Å
K ×4 at 0.0000 0.0000 0.0000; neighbours 6 Cl at 2.92 Å
Au ×4 at 0.5000 0.0000 0.0000; neighbours 6 Cl at 2.46 Å
Cl ×24 at 0.7287 0.0000 0.0000; neighbours 1 Au at 2.46 Å, 1 K at 2.92 Å, 4 Cs at 3.81 Å
Volume 310.3 Å³ per formula unit, formation energy −333 kcal/mol